Quebec Fishing Reports
A Double Trip DayAugust 16, 2018
August 15th 2018
I had two trips scheduled today with the morning seeing Mila, Petra and Adam. Both Mila & Adam were with me last year and back again looking for more action. Adam wanted to just catch fish so we headed out to do a little trolling for pike & walleye.
With only a half day to produce, I decided to go where I knew the fish would be. Within a few minutes, the little guy was locked up and fighting a nice northern pike. For almost three hours he would be battling many more and loving every minute of it. Mila was just chilling, letting his grandson land everything but I wanted Adam’s mother to bring a few of them in herself. The next reel to fire turned into a double and she finally got to fight a fish too! With both mother & son locked up, I took this moment to snap a couple of pics. I always love bent rod photos!
Most of the morning was spent trolling up pike but a few keeper walleye were also brought to net. I wanted Mila to fish as well and eventually left this area to change it up and do some drop shotting. This way I knew he would have to fish!
We had run closer to where we launched and I wasted no time getting the lines wet. The winds were actually favorable for a change and with three lines in the water, I knew it was only a matter of time. I had been marking some fish but mostly smaller ones and several of the walleye confirmed it. They brought a few really small ones to the boat and I soon made another move. The next area did produce one bass and several more tiny eyes and another relocation was made once again.
With the winds picking up some I checked the radar and noticed a storm approaching. I hoped it would hold off before I had to run back, but it didn’t look good. A few minutes later, it didn’t really matter as I took Petra back anyway. She wasn’t feeling well in the waves and I wasn’t too far from the launch We dropped her off and headed back out for the remainder of the trip.
The text is interrupted here by a table of results:
**Isomers of C13H23NS, computed (isolated molecules, 298.15 K, from a machine-learned potential, ±0.2 kcal/mol)**

isomer: ΔH relative to the lowest isomer listed (kcal/mol)
C1CC[C@H]2CCCC[C@H]3SCN[C@@]23CC1: 0.0
C1CC[C@H]2CCCC[C@H]3SCN[C@]23CC1: 0.0
C1CC[C@H]2CCCC[C@@H]3SCN[C@]23CC1: 0.0
C1CC[C@H]2CCCC[C@@H]3SCN[C@@]23CC1: 3.0


Computed bond dissociation enthalpy by substituent (isolated molecules, 298.15 K, from a machine-learned potential, ±0.5 kcal/mol)

substituent: molecule, product, bond dissociation enthalpy (kcal/mol)
- chloromethyl: CC(=O)CBCCl, [CH2]C(C)=O + [BH]CCl, 99.2
- trimethylsilyl: CC(=O)CB[Si](C)(C)C, [CH2]C(C)=O + [BH][Si](C)(C)C, 95.1
- ethynyl: C#CBCC(C)=O, [BH]C#C + [CH2]C(C)=O, 94.6
- 2-thienyl: CC(=O)CBc1cccs1, [CH2]C(C)=O + [BH]c1cccs1, 98.4
- H: BCC(C)=O, [BH2] + [CH2]C(C)=O, 98.9
- difluoromethyl: CC(=O)CBC(F)F, [CH2]C(C)=O + [BH]C(F)F, 101.1

- fluoro: FCCc1cccc(F)c1, [CH2]F + [CH2]c1cccc(F)c1, 79.8
- trifluoromethyl: Fc1cccc(CCC(F)(F)F)c1, [CH2]c1cccc(F)c1 + [CH2]C(F)(F)F, 80.8
- dimethylamino: CN(C)CCc1cccc(F)c1, [CH2]N(C)C + [CH2]c1cccc(F)c1, 69.1
- methylsulfonyl: CS(=O)(=O)CCc1cccc(F)c1, [CH2]S(C)(=O)=O + [CH2]c1cccc(F)c1, 81.4
- ethynyl: C#CCCc1cccc(F)c1, C#C[CH2] + [CH2]c1cccc(F)c1, 66.6
- isopropyl: CC(C)CCc1cccc(F)c1, [CH2]C(C)C + [CH2]c1cccc(F)c1, 77.4
- H: CCc1cccc(F)c1, [CH3] + [CH2]c1cccc(F)c1, 77.7
- mercapto: Fc1cccc(CCS)c1, [CH2]c1cccc(F)c1 + [CH2]S, 72.0

- H: CC(=O)C(O)CC#N, [CH2]C(=O)C(O)CC#N + [H], 95.7
- 4-methoxyphenyl: COc1ccc(CC(=O)C(O)CC#N)cc1, COc1ccc([CH]C(=O)C(O)CC#N)cc1 + [H], 82.2
- 4-chlorophenyl: N#CCC(O)C(=O)Cc1ccc(Cl)cc1, N#CCC(O)C(=O)[CH]c1ccc(Cl)cc1 + [H], 82.5
- allyl: C=CCCC(=O)C(O)CC#N, C=CC[CH]C(=O)C(O)CC#N + [H], 92.0
- nitro: N#CCC(O)C(=O)C[N+](=O)[O-], N#CCC(O)C(=O)[CH][N+](=O)[O-] + [H], 96.5
- methoxycarbonyl: COC(=O)CC(=O)C(O)CC#N, COC(=O)[CH]C(=O)C(O)CC#N + [H], 93.5
- difluoromethyl: N#CCC(O)C(=O)CC(F)F, N#CCC(O)C(=O)[CH]C(F)F + [H], 95.9
With less than an hour to go, we concentrated on one specific area and they boated several more small walleye. Mila did have a few nice smallies on, but unfortunately they threw the hooks when they took to the air. Time to go!
As soon as I arrived back at the ramp I could see the afternoon guys waiting for me. I quickly said goodbye to Mila and Adam knowing that they would be back again this Friday for more action. I was hoping on taking them for sturgeon, if the weather cooperated!
Brett and his son Jason were my guests for the afternoon and I only hoped the weather would hold off. A quick glimpse on the radar again, saw the storm moving south and barely clipping us along its path. I crossed my fingers as we headed out in pursuit of Jason’s first fish!
As soon as I arrived, I set the three lines and began searching for pike & walleye. It seemed like forever before we had our first reel go off but in actuality, I think it was only 5 minutes. I have been so spoiled lately that some days I have a hard time getting the second rod in before the first reel fires!
Jason was into his first fish ever and eventually it made it into the net. He was officially hooked for life! A few quick pics later we resumed the troll, looking for more. Although a little slower than I had hoped, the weather was seeming to hold off pretty good. We did hear one clap of thunder in the distance that had me a little nervous but that was it. I had purposely left my rain gear on so as not to jinx us and apparently it worked. We stayed dry and soon the sun even came out allowing me to remove all the extra clothing, safely!
Back to the task at hand and I had Jason locked up again several more times in the next couple of hours. Most of the fish were northerns but he did manage to land and lose a couple of walleye. The fish were biting a little strange with the weather being so nice and either short striking the baits or just falling off completely in the net. We had flat calm water and were now in bright sunshine forcing me to raise the roof for some shade. It was back to being scorching hot and the no wind thing wasn’t helping either!
Brett had decided that they would be calling it a little early so for the remainder of the day, I focussed my attention on one little area that was producing. Jason was catching fish and I wasn’t going to leave until we were done!
With double digits having been landed by the little guy, he was all smiles as I packed everything up and readied the boat to leave. It was just after 3:00 and they were scheduled to be somewhere by 3:30. We were done!
Back at the dock, they decided that the walleye in the livewell would get a chance to live. They had planned on keeping it for dinner but really didn’t have the time needed. This was one lucky fish as I really didn’t want to clean it either. They released it back to fight another day!
[calculated results, not part of this page]
+++
Calculated positions (Å), relaxed molecules. Atoms in the order of the SMILES, hydrogens last

## C=C(C)/C=C\C(=C)SC

Bonds of each atom but hydrogen, with their lengths:
C1: C2 1.343, H10 1.081, H11 1.081
C2: C1 1.343, C3 1.501, C4 1.466
C3: C2 1.501, H12 1.089, H13 1.088, H14 1.088
C4: C2 1.466, C5 1.343, H15 1.084
C5: C4 1.343, C6 1.480, H16 1.085
C6: C5 1.480, C7 1.339, S8 1.754
C7: C6 1.339, H17 1.080, H18 1.080
S8: C6 1.754, C9 1.795
C9: S8 1.795, H19 1.088, H20 1.087, H21 1.088

Double bonds: C1=C2, C4=C5, C6=C7

Angles: C1–C2–C3 121°, C1–C2–C4 118°, C3–C2–C4 122°, C2–C4–C5 130°, C4–C5–C6 128°, C5–C6–C7 123°, C5–C6–S8 112°, C7–C6–S8 126°, C6–S8–C9 102°

| atom | x (Å) | y (Å) | z (Å) |
| --- | --- | --- | --- |
| C1 | -2.443 | 0.102 | -2.410 |
| C2 | -1.466 | 0.037 | -1.491 |
| C3 | -1.424 | -1.087 | -0.497 |
| C4 | -0.424 | 1.067 | -1.532 |
| C5 | 0.610 | 1.290 | -0.705 |
| C6 | 0.937 | 0.600 | 0.563 |
| C7 | 0.251 | 0.805 | 1.694 |
| S8 | 2.359 | -0.414 | 0.399 |
| C9 | 2.644 | -0.945 | 2.090 |
| H10 | -3.228 | -0.641 | -2.446 |
| H11 | -2.474 | 0.899 | -3.140 |
| H12 | -0.439 | -1.551 | -0.476 |
| H13 | -1.631 | -0.734 | 0.511 |
| H14 | -2.162 | -1.841 | -0.762 |
| H15 | -0.495 | 1.727 | -2.389 |
| H16 | 1.311 | 2.068 | -0.987 |
| H17 | -0.596 | 1.475 | 1.682 |
| H18 | 0.510 | 0.333 | 2.630 |
| H19 | 1.814 | -1.545 | 2.456 |
| H20 | 3.543 | -1.556 | 2.069 |
| H21 | 2.803 | -0.088 | 2.741 |

## C=C[C@H](N/C=C/CCO)c1ccncc1

Bonds of each atom but hydrogen, with their lengths:
C1: C2 1.332, H16 1.080, H17 1.079
C2: C1 1.332, C3 1.507, H18 1.083
C3: C2 1.507, N4 1.439, C10 1.523, H19 1.096
N4: C3 1.439, C5 1.389, H20 1.007
C5: N4 1.389, C6 1.340, H21 1.083
C6: C5 1.340, C7 1.498, H22 1.084
C7: C6 1.498, C8 1.526, H23 1.091, H24 1.093
C8: C7 1.526, O9 1.416, H25 1.095, H26 1.089
O9: C8 1.416, H27 0.963
C10: C3 1.523, C11 1.390, C15 1.389
C11: C10 1.390, C12 1.389, H28 1.082
C12: C11 1.389, N13 1.336, H29 1.083
N13: C12 1.336, C14 1.335
C14: N13 1.335, C15 1.390, H30 1.083
C15: C10 1.389, C14 1.390, H31 1.082

Double bonds: C1=C2, C5=C6
Aromatic bonds: C10:C11, C10:C15, C11:C12, C12:N13, N13:C14, C14:C15

Angles: C1–C2–C3 126°, C2–C3–N4 111°, C2–C3–C10 109°, N4–C3–C10 115°, C3–N4–C5 120°, N4–C5–C6 127°, C5–C6–C7 122°, C6–C7–C8 111°, C7–C8–O9 112°, C3–C10–C11 120°, C3–C10–C15 122°, C11–C10–C15 117°, C10–C11–C12 119°, C11–C12–N13 124°, C12–N13–C14 117°, N13–C14–C15 124°, C10–C15–C14 119°

| atom | x (Å) | y (Å) | z (Å) |
| --- | --- | --- | --- |
| C1 | -1.595 | -1.366 | -3.477 |
| C2 | -1.301 | -1.722 | -2.228 |
| C3 | -1.018 | -0.775 | -1.090 |
| N4 | -0.840 | 0.572 | -1.565 |
| C5 | -0.653 | 1.606 | -0.657 |
| C6 | -0.871 | 1.570 | 0.665 |
| C7 | -0.629 | 2.754 | 1.550 |
| C8 | 0.586 | 2.524 | 2.444 |
| O9 | 1.764 | 2.313 | 1.687 |
| C10 | 0.141 | -1.315 | -0.263 |
| C11 | -0.082 | -2.286 | 0.707 |
| C12 | 0.994 | -2.788 | 1.427 |
| N13 | 2.256 | -2.388 | 1.251 |
| C14 | 2.461 | -1.454 | 0.320 |
| C15 | 1.451 | -0.895 | -0.455 |
| H16 | -1.676 | -0.330 | -3.773 |
| H17 | -1.779 | -2.117 | -4.230 |
| H18 | -1.250 | -2.772 | -1.967 |
| H19 | -1.897 | -0.776 | -0.435 |
| H20 | -0.281 | 0.646 | -2.399 |
| H21 | -0.333 | 2.532 | -1.119 |
| H22 | -1.169 | 0.646 | 1.147 |
| H23 | -0.456 | 3.643 | 0.941 |
| H24 | -1.497 | 2.950 | 2.184 |
| H25 | 0.398 | 1.675 | 3.110 |
| H26 | 0.775 | 3.400 | 3.062 |
| H27 | 1.568 | 1.603 | 1.067 |
| H28 | -1.083 | -2.645 | 0.908 |
| H29 | 0.838 | -3.542 | 2.189 |
| H30 | 3.487 | -1.132 | 0.190 |
+++
Today was another great day filled with plenty of fish once again. It was even better because I got to see two young kids enjoy themselves doing something they love. It sort of reminded me of when I was their age and spent time pursuing my passion. With any luck they will continue theirs as well and carry it on into the next generation. Another great day on the water!!
Italy RocksAugust 15, 2018
August 14th 2018
Another group of four enjoyed their day on the water again today, filled with lots of action. Two were local but the other two were in from Italy. I was about to get a lesson in another language that I didn’t really understand. Oh well, it would give me plenty of time to focus on the fishing!
I had opted to troll once more with this many bodies in the boat and got the lines in quickly, once we arrived. Well it didn’t take long before two reels fired and we were off to the races! Their Italian guests were into their first Canadian pike, but it wouldn’t be their last. Throughout the morning everyone would have their fair share of these toothy critters. Along with them, there would also be several decent keeper walleye and a few overs too. One of them even landed a pretty good smallie that somehow moved into the pike & walleye area to feed.
The morning passed by quickly with John feeding everyone in the boat. He even made espresso coffee for them several times with his portable burner and special pot. We were like a travelling restaurant on the water!
At one point in the morning I was forced to raise the top with the drizzle we had gotten and was glad to have done so. Eventually it came down a little harder, but everyone stayed dry! When it did pass though, the sun came out and it became a scorcher, so the cover was a welcomed addition for two reasons.
All the while reels were going off constantly and numbers of fish were seeing the net. Well most of them were as one of the Italian guests released many before they reached the boat. I don’t think he understood the concept of Catch & Release! Either way, plenty of fish were still caught by everyone.
Eventually in the mid afternoon sunshine, things slowed down as usual and I decided to change it up some. We were going to go for smallies and I packed up the trolling gear and pulled out the lighter rods for them to cast. They were really looking forward to getting into some bass on soft plastics as we ran to the next spot to fish.
I decided to give them an example of how to fish these baits and as usual, had one on the first cast. Unfortunately it came off before I could get it to the boat! Once these guys got started it was one miss after the other. Everyone lost at least two or three fish before they slowed down on the hookset. I think John had the first fish up front and it started the ball rolling. By the time it was all said and done, they had landed over a dozen fish from this one small area and missed many more than that too!
These guys had experienced what everyone else has lately and landed plenty of fish. They all had slams as well with the pike, walleye and bass they caught. This was a great day all around and catered by John with the amount of food he had brought. Nobody went hungry as I think he fed them every couple of hours! The espresso coffee they had was also a new thing in the boat for me. I’m just glad I didn’t have any as I’m already wired most days anyway! All in all this was a very successful day on the water and everyone left totally satisfied. Just another great day of fishing!!
A Surprise TripAugust 14, 2018
August 13th 2018
Another day filled with great number of pike and walleye and an unexpected, exotic species! Kajal had wanted to do something special for her fiancé and booked a surprise fishing trip with me several weeks back. She didn’t even tell him where they were going this morning until they met me at the dock. They were both in for a great day!
With the trolling bite so good lately, I wasted no time setting the lines and getting started. I quickly instructed them on what to expect and it didn’t take long. Within 5 minutes we had three pike landed and I knew there would be plenty more!
I covered water looking for the big walleye but up until now, all we had were numbers of northerns. Throughout the morning we never went long between pike and once the clouds rolled in, things started to change. We had only sunshine and now with the overcast, the walleye began to bite. It’s crazy how one little change can affect the fishing!
They had wanted to take a few walleye back with them and we had no trouble catching their dinner. In fact, they also threw a few back, both overs as well as keepers!
I was covering all depths of water and decided to try a little shallower with the darkened skies when one of the reels just screamed. Kajal grabbed the rod and we all saw the fish take to the air in a spectacular leap. It was a huge bowfin and battled her right to the boat. These things are mean and it really didn’t like the boga in its mouth! It made for a great pic and she also had her slam for the day. It’s always nice when you get into the exotic species while fishing for something else!
What follows is a data listing that someone left in the piece.
/*
Calculated weakest bonds of unstable molecules (gas phase, 298.15 K, ±0.5 kcal/mol):

molecule: weakest bond | bond dissociation enthalpy (kcal/mol)
CC(O[N+](=O)[O-])c1ccccc1: N-O | 42.6
O=C(CF)OO[N+](=O)[O-]: N-O | 27.5
*/
-- end --
The afternoon was nonstop as well and we were quite comfortable under the roof in this heat. The sun was in and out of the clouds but by late afternoon, just out. With very little wind it would have been hell if we didn’t have some sort of shade to fish under.
This was another day loaded with all kinds of fish and I was happy to share it with them. They had both caught tons of northerns as well as some really nice walleye and couldn’t have asked for more. Well more was what they got when I invited them to a local restaurant to eat some of their catch. They gladly accepted the invitation and we soon prepped to leave. Several fish later we were on our way back to the dock to take out. They would be coming back with me and I was going to filet the fish before going out to eat.
Seeing as how there were three walleye to clean, I decided to keep one aside for them as well. They didn’t need all of them tonight and would be able to enjoy a meal on their own where they were staying.
Good times, good company and great fishing was what we had today! The restaurant was just the icing on the cake, so to speak. In fact they even had a complimentary desert for their recent engagement. I don’t think they could ever have imagined such a fantastic day, when they woke up this morning. Right from the start to the very end it was just filled with all kinds of great memories. They will be leaving Montreal fulfilled and not just from all the food they ate tonight!!
A Great Family OutingAugust 13, 2018
August 12th 2018
Another full boat once again today with two Bob’s, Dave & Kevin. They were from Ontario and hoping to get into some pickerel. AKA walleye, for those of you that aren’t familiar with how they say it over there! I was sure they wouldn’t be disappointed!
Our first couple of areas were a little slow as there was only one fish and it came off while reeling in. It didn’t really matter as it was a pike anyway and not what they were looking for! I had hit some new places that should have been holding fish, but for some reason this year, they weren’t. Not to waste too much more time, I pulled the plug and headed to where I knew they would catch.
Almost immediately after arriving, they were into fish with a few northerns coming aboard quickly. Uncle Dave was having the time of his life bringing in some of them and soon after, he captured the first pickerel of the day. This got the ball rolling because there was another one right after that came in as well. We were on the fish and I was going to make sure that they were able to take some of them back with them today!
Throughout the morning there were many pike brought to net but there were also a good number of walleye landed as well, Some of them made their way into the livewell and some of them had to be released due to their size. It seemed like whenever they caught one, another pickerel came right behind. We were picking at them pretty good but then it just stopped. All we were able to catch for a while were pike and I knew why. The water had gone flat calm and we were in bright sunshine. It became so hot that I was forced to raise the roof just to get some shade!
Fish after fish were coming aboard, but only pike in these conditions. I could see in the distance wind starting to create a chop on the water and it was coming our way. It was almost like someone hit a switch when it arrived, as one of the reels fired. A good sized walleye was brought to net but had to be released due to its size. While taking the pics, Bob noticed one of the other rods bent and immediately was into an even bigger walleye. It was technically a double as the first fish was still in the boat! It’s amazing what a little wind can do!
The afternoon also saw a mix of fish landed with most of them being northerns. Whenever the clouds rolled in, we would get a few more walleye to bite, but sunshine was upon us most of the day. Very late in the afternoon however, bob grabbed one of the rods when he noticed the bend and was tight to a pretty good fish. As I looked behind the boat I realized that it wasn’t what we were used to seeing, but much larger. He had a big musky on and the chaos began! I immediately had all the other lines cleared and was about to drop the roof making it easier to manage when all of a sudden, he reeled in a walleye. We had both seen the size of the fish he was hooked into and weren’t imagining it. I netted the pickerel and proof was had! This fish had all kinds of lacerations on it but was lucky. It would get to live and wasn’t dinner for either the musky or them. It was way over the slot and almost a good meal for old toothy!
We fished a little longer and eventually after a few more fish, pulled the lines and headed to the ramp. It was 3:30 and they had a long drive to Ottawa and were quite satisfied with their day. Although that last fish would have been nice to land, it did make for a great story for everyone! They were also taking a good number of walleye back and had all enjoyed catching them too. This was a great family day and a nice way to unwind while fishing for pickerel. The numbers of fish they landed today were unknown as nobody kept count. All I know is that I used that net countless times so there were high numbers of fish landed, once again! Another great day for fishing!!
Keepers GaloreAugust 12, 2018
August 11th 2018
With a group of 7 people scheduled today, I required a second boat to accommodate everyone. Don was happy to assist and together we were able to take them out for a great day of fishing. We would be splitting up and fishing for a variety of species, on different parts of the water and I hoped the fish would bite!
Sergio had planned this trip a while back and I had the pleasure of his company, along with some of his family. Together they would be in for the time of their lives as we trolled for pike & walleye. These were a couple of species none of them had ever caught before and I knew they would have a blast landing big numbers of them.
Throughout the morning there were plenty of reels firing allowing many rotations by everyone. Although most of the fish were pike, there were also several good walleye brought aboard, with some of them going into the well for their dinner. They were a big group here in Montreal and hoping to taste some of the fish from our waters. I knew this wouldn’t be a problem and kept a few pike as well.
The day was going by quickly and before we knew it, noon was getting near. The other group of 3 in Don’s boat had left so fast that they hadn’t taken any food with them. We had all the lunches and they would be forced to meet us if they wanted to eat. We all shared a few stories and many laughs while eating before getting back to the afternoon fishing. It actually worked out pretty good as they would fish nearby for bass afterwards.
With the sun high I knew that the fishing would be a little tougher and focussed on a little deeper water in order to get bit. It didn’t take long after I reset the lines before we had the first pike! The other boat was still in sight as they reeled in the northern! From this point on, the fishing would continue to produce many more strikes, with most being keepers. We even had one pike later in the day that decided to grab two lines simultaneously, eating both baits. Talk about being a pig!
With the day winding down and the fishing becoming slower, I covered much more water in order to get the bites. They still managed to land plenty of fish but only one of them was a walleye and all the others were pike. We were scheduled to meet back at the dock by 4:00 and shortly before, I pulled the lines for the run.
Today was one filled with many fish but for some reason we never really had a peak period. Although I picked at them steadily, I never saw any major activity. Usually there is at least one time during the day where everything goes crazy and chaos occurs. Despite the lack of this, they still landed incredible numbers of both pike & walleye and had enough fish for their dinner tonight. Don’s group had remained on bass and enjoyed a similar one filled with plenty of action too. Overall I don’t think we could have had a better day with fairly light boat traffic on the water and cooperative fish. The weather was picture perfect as well with cool temps in the morning and highs in the afternoon in the 80’s. This was a comfortable day for them, being from Vegas, where they had 115 degrees the day they left. Thankfully only the fishing was hot here today!!